# Material
/*
Crystal structures (calculated, ±0.05 eV per atom)

### Sr3Fe2ClO5
Space group P4/mmm (No. 123), 11 atoms in the conventional cell
Cell: a = 3.944 Å, c = 11.191 Å
Sr ×1; neighbours 12 O at 2.79–3.00 Å
Sr ×2; neighbours 4 O at 2.39 Å, 4 Cl at 3.42 Å
Fe ×2; neighbours 5 O at 1.90–2.01 Å
Cl ×1; neighbours 8 Sr at 3.42 Å
O ×4; neighbours 2 Fe at 2.01 Å, 4 Sr at 2.39–3.00 Å
O ×1; neighbours 2 Fe at 1.90 Å, 4 Sr at 2.79 Å
Volume 174.1 Å³ per formula unit, formation energy -26.74 eV per formula unit

### Cs3FeMo4O15
Space group P2_1/c (No. 14), 92 atoms in the conventional cell
Cell: a = 11.490 Å, b = 9.929 Å, c = 18.246 Å, β = 127.84 °
Cs ×4; neighbours 10 O at 3.00–3.60 Å
Cs ×4; neighbours 12 O at 2.90–3.97 Å
Cs ×4; neighbours 10 O at 3.04–3.56 Å
Fe ×2; neighbours 6 O at 1.97–2.06 Å
Fe ×2; neighbours 6 O at 2.00 Å
Mo ×4; neighbours 6 O at 1.72–2.41 Å
Mo ×4; neighbours 5 O at 1.71–2.73 Å
Mo ×4; neighbours 4 O at 1.73–1.80 Å
Mo ×4; neighbours 5 O at 1.71–2.61 Å
O ×4; neighbours 1 Mo at 1.72 Å, 3 Cs at 3.00–3.25 Å
O ×4; neighbours 1 Mo at 1.72 Å, 3 Cs at 2.90–3.46 Å
O ×4; neighbours 1 Mo at 1.83 Å, 1 Fe at 1.98 Å, 2 Cs at 3.04–3.17 Å
O ×4; neighbours 3 Mo at 1.86–2.61 Å
O ×4; neighbours 2 Mo at 1.88–2.28 Å, 1 Fe at 1.97 Å, 1 Cs at 3.97 Å
O ×4; neighbours 2 Mo at 1.76–2.41 Å, 2 Cs at 3.56–3.62 Å
O ×4; neighbours 1 Mo at 1.71 Å, 3 Cs at 3.10–3.27 Å
O ×4; neighbours 1 Mo at 1.73 Å, 3 Cs at 3.04–3.24 Å
O ×4; neighbours 1 Mo at 1.81 Å, 1 Fe at 2.00 Å, 2 Cs at 2.99–3.60 Å
O ×4; neighbours 1 Mo at 1.73 Å, 4 Cs at 3.08–3.87 Å
O ×4; neighbours 1 Mo at 1.80 Å, 1 Fe at 2.01 Å, 1 Cs at 3.10 Å
O ×4; neighbours 1 Mo at 1.79 Å, 1 Fe at 2.06 Å, 2 Cs at 3.22–3.49 Å
O ×4; neighbours 1 Mo at 1.71 Å, 3 Cs at 3.09–3.66 Å
O ×4; neighbours 1 Mo at 1.71 Å, 2 Cs at 3.11–3.22 Å
O ×4; neighbours 2 Mo at 1.83–2.73 Å, 1 Fe at 2.00 Å, 1 Cs at 3.13 Å
Volume 411.0 Å³ per formula unit, formation energy -48.37 eV per formula unit

### LiCrP2O7
Space group C2/m (No. 12), 44 atoms in the conventional cell
Cell: a = 9.713 Å, b = 8.118 Å, c = 6.585 Å, β = 115.97 °
Li ×4; neighbours 4 O at 1.96–2.24 Å
Cr ×4; neighbours 6 O at 1.92–2.00 Å
P ×4; neighbours 4 O at 1.49–1.60 Å
P ×4; neighbours 4 O at 1.49–1.56 Å
O ×4; neighbours 2 P at 1.56–1.60 Å
O ×8; neighbours 1 P at 1.54 Å, 1 Cr at 1.98 Å, 1 Li at 2.24 Å
O ×4; neighbours 1 P at 1.55 Å, 2 Cr at 2.00 Å
O ×8; neighbours 1 P at 1.49 Å, 1 Cr at 1.92 Å
O ×4; neighbours 1 P at 1.49 Å, 2 Li at 1.96 Å
Volume 116.7 Å³ per formula unit, formation energy -27.85 eV per formula unit

### Zr2N2O
Space group P1 (No. 1), 40 atoms in the conventional cell
Cell: a = 8.733 Å, b = 8.753 Å, c = 8.754 Å, α = 109.40 °, β = 109.37 °, γ = 109.58 °
Zr ×1; neighbours 3 N at 2.09–2.21 Å, 3 O at 2.14–2.21 Å
Zr ×1; neighbours 4 N at 2.15–2.19 Å, 2 O at 2.17 Å
Zr ×1; neighbours 4 N at 2.10–2.15 Å, 2 O at 2.30–2.33 Å
Zr ×1; neighbours 4 N at 2.09–2.17 Å, 2 O at 2.32 Å
Zr ×1; neighbours 4 N at 2.09–2.18 Å, 2 O at 2.23–2.25 Å
Zr ×1; neighbours 3 N at 2.08–2.18 Å, 3 O at 2.15–2.22 Å
Zr ×1; neighbours 4 N at 2.11–2.20 Å, 2 O at 2.26 Å
Zr ×1; neighbours 4 N at 2.14–2.21 Å, 2 O at 2.16 Å
Zr ×1; neighbours 5 N at 2.12–2.24 Å, 1 O at 2.34 Å
Zr ×1; neighbours 4 N at 2.11–2.21 Å, 2 O at 2.25 Å
Zr ×1; neighbours 3 N at 2.07–2.18 Å, 3 O at 2.15–2.23 Å
Zr ×1; neighbours 6 N at 2.16–2.26 Å
Zr ×1; neighbours 2 N at 2.08–2.14 Å, 4 O at 2.10–2.20 Å
Zr ×1; neighbours 6 N at 2.15–2.28 Å
Zr ×1; neighbours 4 N at 2.11–2.20 Å, 2 O at 2.24 Å
*/

# Request
Copy the lines above from the one with "3.13" on.

# Reply
O ×4; neighbours 2 Mo at 1.83–2.73 Å, 1 Fe at 2.00 Å, 1 Cs at 3.13 Å
Volume 411.0 Å³ per formula unit, formation energy -48.37 eV per formula unit

### LiCrP2O7
Space group C2/m (No. 12), 44 atoms in the conventional cell
Cell: a = 9.713 Å, b = 8.118 Å, c = 6.585 Å, β = 115.97 °
Li ×4; neighbours 4 O at 1.96–2.24 Å
Cr ×4; neighbours 6 O at 1.92–2.00 Å
P ×4; neighbours 4 O at 1.49–1.60 Å
P ×4; neighbours 4 O at 1.49–1.56 Å
O ×4; neighbours 2 P at 1.56–1.60 Å
O ×8; neighbours 1 P at 1.54 Å, 1 Cr at 1.98 Å, 1 Li at 2.24 Å
O ×4; neighbours 1 P at 1.55 Å, 2 Cr at 2.00 Å
O ×8; neighbours 1 P at 1.49 Å, 1 Cr at 1.92 Å
O ×4; neighbours 1 P at 1.49 Å, 2 Li at 1.96 Å
Volume 116.7 Å³ per formula unit, formation energy -27.85 eV per formula unit

### Zr2N2O
Space group P1 (No. 1), 40 atoms in the conventional cell
Cell: a = 8.733 Å, b = 8.753 Å, c = 8.754 Å, α = 109.40 °, β = 109.37 °, γ = 109.58 °
Zr ×1; neighbours 3 N at 2.09–2.21 Å, 3 O at 2.14–2.21 Å
Zr ×1; neighbours 4 N at 2.15–2.19 Å, 2 O at 2.17 Å
Zr ×1; neighbours 4 N at 2.10–2.15 Å, 2 O at 2.30–2.33 Å
Zr ×1; neighbours 4 N at 2.09–2.17 Å, 2 O at 2.32 Å
Zr ×1; neighbours 4 N at 2.09–2.18 Å, 2 O at 2.23–2.25 Å
Zr ×1; neighbours 3 N at 2.08–2.18 Å, 3 O at 2.15–2.22 Å
Zr ×1; neighbours 4 N at 2.11–2.20 Å, 2 O at 2.26 Å
Zr ×1; neighbours 4 N at 2.14–2.21 Å, 2 O at 2.16 Å
Zr ×1; neighbours 5 N at 2.12–2.24 Å, 1 O at 2.34 Å
Zr ×1; neighbours 4 N at 2.11–2.21 Å, 2 O at 2.25 Å
Zr ×1; neighbours 3 N at 2.07–2.18 Å, 3 O at 2.15–2.23 Å
Zr ×1; neighbours 6 N at 2.16–2.26 Å
Zr ×1; neighbours 2 N at 2.08–2.14 Å, 4 O at 2.10–2.20 Å
Zr ×1; neighbours 6 N at 2.15–2.28 Å
Zr ×1; neighbours 4 N at 2.11–2.20 Å, 2 O at 2.24 Å